Sunday, June 11, 2017

When Someone You Love has a Baby

I really debated writing this post. I don’t want to make anyone feel bad through my blog, and this topic is a little bit touchy. After all, the purpose of this blog is help others going through infertility and those connected to us, and to also help me deal with what I’m going through. I believe that this what all women in my situation feel, so I’ll do my best. Don't worry, at the end I get all optimistic.

When dealing with infertility, our brains and hearts get a little mixed up sometimes. They communicate in this odd way, and send each other messages that often don’t make sense. Like dating in high school.

This past week someone I love so dearly, a family member, had a baby. And I couldn’t be more thrilled. When I found out she was pregnant I really was overjoyed. A little jealous, but overjoyed. I love her and her daughter is like my niece. Another baby in the family is a blessing. So this week we found out that the baby arrived early. Yay! My first reaction was excitement! My heart filled up with love for a child I haven’t even met yet. Only saw a photo on whatsapp from a funny angle and was totally in love. I was at the office and was smiling as I read all the messages come through the family whatsapp group. I sent words of congratulations, mazel tov, happiness and excitement, and a bunch of emojis... And then something funny happened. My face started feeling all hot, my eyes all watery, my breathing sped up, and I’m at the office across from my office-mate thinking, “this doesn’t make sense. I’m so happy for her. Are these tears of joy welling up in my eyes? What’s happening to me?” And then my mind switched to, “it’s not fair. She got married after me, and now has 2 kids, and after 4.5 years I don’t even have one, and I’m so exhausted of the whole situation.” So I left my office to cry for a moment in the bathroom. Not one of my finest moments. But sometimes, we just need to get it out. That mixed emotion has to come out somehow, and with me, it’s tears. I kept telling myself how ridiculous I was being, how being jealous is just stupid, how I’m fine I’m fine I’m fine I’m fine, how it has nothing to do with me at all, how wallowing in self-pity is dumb and a waste of time. And how I should only feel happiness. But sometimes, we can’t fight the feelings and just have to embrace it. As I left the bathroom, one of my colleagues was on her way in, and I immediately switched to “happy-faced Becca”. Ugh, the outer-persona of “I’m fine” that I have now practiced so many times.

One would think that after so many years I would have gotten better at this. And I think I have on some level. I get this feeling that people are afraid to share with me that they are pregnant. And they shouldn’t be. Because I really am happy. I don’t want all my friends and family to be infertile. That’s just crazy. When I hear of others who can’t have children it pains me waaaay more than hearing about pregnancy. If I can’t have my own right now, at least I can be an “aunt” to others. So I really am thrilled at the happy news. It’s just I wish I was better at only feeling the happy and not having any of the jealousy. But I see how much joy a new baby brings to family and friends. How people come from far and wide to see the baby and celebrate this new life. And I feel like it’s about time that we’re also the centre of that joy.

You don't have to go very far to see babies. We see them all the time. And yes, it's a reminder of what we cannot do, but for the most part, it doesn't affect me. I just carry on in my day. When someone close to you has a baby, it's suddenly different. You care so much about this person and you're so happy for them. But then comes the other thoughts of why don't I have one? Why can't I have one? And the jealousy creeps in. We then have to deal with the conflict of these 2 thoughts, these 2 feelings - the love and the jealousy.

I wish I had lots of advice to offer on how to deal with these feelings, but I think I’m still learning. Dealing with this situation is pretty personal. I will say don’t be afraid of these feelings. It’s natural. I think it applies to anything in life where you want something that’s unreachable. Like if one friend is rich and the other poorer, and the rich friend talks about vacations and the giant house and work. It’s not like there is no happiness for that person, but it would probably be joined with some feelings of “how do I get there”. But we have to remember that if something is unreachable, it's only “at the moment.” With dedication, willpower, perseverance, and a whole lot of helping hands, we can achieve anything within time. I saw a clip this week from the recent season of America’s Got Talent and there was a young woman who had lost her hearing, but loved to sing - and she did and was amazing. I found her truly inspirational (and super talented). She found a way to feel the vibrations of the music through her feet and trust her pitch.

I know that as we continue to work really hard on having a baby, our time will come. Our future centre of joy is simply frozen in time at the moment, but will arrive. And when s/he does, get ready to party.

If the person who just had a baby is reading this, know that I love you and your family so much and I can't wait to meet the newest member. Sending lots of hugs and kisses and love.

Unrelated to the piece above, numbers from a calculation:
'''
**Electron affinities of radicals, computed (isolated molecules, 298.15 K, ±0.5 kcal/mol)**

radical                 anion                    electron affinity (kcal/mol)
CC(=O)NC1CCN([NH])CC1   CC(=O)NC1CCN([NH-])CC1   8.7
[CH2]C(=O)NC1CCN(N)CC1  [CH2-]C(=O)NC1CCN(N)CC1  37.8
CC(=O)[CH]N=CCC(C)=O    CC(=O)[CH-]N=CCC(C)=O    49.7
[CH2]C(=O)CC=NCC(C)=O   [CH2-]C(=O)CC=NCC(C)=O   54.7
[CH2]C(=O)CN=CCC(C)=O   [CH2-]C(=O)CN=CCC(C)=O   55.9
CC(=O)[CH]C=NCC(C)=O    CC(=O)[CH-]C=NCC(C)=O    59.7
CC(=O)[N]C1CCN(N)CC1    CC(=O)[N-]C1CCN(N)CC1    64.8
[O]C(=O)c1cnc(C=O)nc1   O=Cc1ncc(C(=O)[O-])cn1   101.2


Computed conformers of CN(C)[C@@](F)(Sc1ncn[nH]1)[C@@H](O)C(C)(C)C (gas phase, atoms numbered as in the SMILES, hydrogens last, from a machine-learned potential, ±0.004 eV)

conformer  shape                                                                                                                            ΔE (eV)
1          C1-N2-C4-F5 -176°; N2-C4-S6-C7 173°; C4-S6-C7-N8 -81°; N2-C4-C12-O13 -77°; C4-C12-O13-H27 -85°; hydrogen bond O13-H···N8 2.00 Å  0.000
2          C1-N2-C4-F5 -169°; N2-C4-S6-C7 -61°; C4-S6-C7-N8 117°; N2-C4-C12-O13 25°; C4-C12-O13-H27 -4°; hydrogen bond O13-H···N2 1.92 Å    0.206
3          C1-N2-C4-F5 -47°; N2-C4-S6-C7 -79°; C4-S6-C7-N8 121°; N2-C4-C12-O13 -79°; C4-C12-O13-H27 -85°                                    0.218
4          C1-N2-C4-F5 -178°; N2-C4-S6-C7 72°; C4-S6-C7-N8 55°; N2-C4-C12-O13 34°; C4-C12-O13-H27 -8°; hydrogen bond O13-H···N2 2.00 Å      0.270
'''


  1. When someone in my family announced their pregnancy on the day I found out about my first miscarriage it was unbearable. The baby naming ceremony a month after my second miscarriage was even harder. I lost it. I was happy for them but it felt unfair. They were younger, married shorter than us etc. It was nothing against them just about how it felt.

  2. Don’t think of anything else just contact Dr Abalaka and purchase some of his herbal medication and your depression will go away. This was my state of mind when my doctor told me that i will not be able to conceive due to the Fibroid that was rolling in my family life and when i decide to reach out to the priest, and the Priest told me what to do in other to get the medication. Eventually I receive all the Herbal medications that cure my Fibroid and give me the chance to become a proud mother: Dr Abalaka is a great spiritualist, He did it for me, you can contact Dr on ( If you are suffering from the following gynecology disease::
    High Blood Pressure (herbs to reduce your BP within 7days)
    Infection, regular body pains
    Blockage from the fallopian Tube
    Cyst from the ovaries
    Unpleasant smell from the virginal
    Irregular menstruation
    Weakness of the penis (not able to have sex with your partner or inability to satisfy your partner sexually)
    Watering sperm (low sperm count) not able to get woman pregnant.
    Infertility for easy Conception.......
    Erectile dysfunction treatment
    Skin diseases, Toilet infection and bad body odor…….Etc..
    Get your ex back
    Happiness in relationship
    Command respect in the society
    Enlarge your Penis/breast with no side effect
    Impotent solution
    Obesity solution
    Romanticism solutions
    Cancer of the blood
    Parkinson disease
    General consultation
    Those are the things he does, You can simply contact the spiritualist Dr Abalaka on ( to get his Herbal Medication to cure your disease and put yourself on a motherhood side of life..
